Inference with Reference Data

In this tutorial we show how to optimize and sample the posterior distribution of a Bayesian inference problem.

Problem Description

In this example we will solve the inverse problem of estimating the Variables of a linear model using noisy data. We consider the computational model,

\[f(x;\vartheta) = \vartheta_0 + \vartheta_1 x \,,\]

for \(x\in\mathbb{R}\). We assume the following error model,

\[y = f(x;\vartheta) + \varepsilon \,,\]

with \(\varepsilon\) a random variable that follows normal distribution with zero mean and \(\sigma\) standard deviation. This assumption leads to the likelihood function,

\[p(y|\varphi,x) = \mathcal{N} ( \,y \,| \, f(x;\vartheta), \sigma^2 \,) \,.\]

where \(\varphi=(\vartheta,\sigma)\) is the parameter vector that contains the computational variables and the variables of the statistical model.

The data on which we condition our posterior distribution is defined in the model (see source code).

We call this data set \(d=\{x_i,y_i\}_{i=1}^5\). Assuming that each datum is independent, the likelihood of $d$ under the linear model is given by

\[p(y|\vartheta,x) = \prod_{i=1}^6 \mathcal{N} ( \,y_i \,| \, f(x_i,\vartheta), \sigma^2 \,) \,.\]

In order to identify the distribution of \(\varphi\) conditioned on the observations \(d\) we use Bayes’ theorem

\[p(\varphi | y,x) = \frac{ p(y|\varphi,x) \, p(\varphi) }{ p(y) } \, .\]

As a prior information we choose the uniform distribution in \([-5,5]\) for \(\vartheta\) and the uniform distribution in \([0,10]\) for \(\sigma\).

The Objective Function

Pasted in at this point: numbers from a calculation
=====
## Calculated conformers of NCONc1ccccc1Cl (isolated molecules, atoms numbered as in the SMILES, hydrogens last, from a machine-learned potential, ±0.4 kJ/mol)

conformer	shape	ΔE (kJ/mol)
1	H12-N1-C2-O3 59°; N1-C2-O3-N4 65°; C2-O3-N4-C5 -128°; O3-N4-C5-C6 25°	0.00
2	H12-N1-C2-O3 65°; N1-C2-O3-N4 -68°; C2-O3-N4-C5 -122°; O3-N4-C5-C6 26°	0.33
3	H12-N1-C2-O3 61°; N1-C2-O3-N4 177°; C2-O3-N4-C5 -120°; O3-N4-C5-C6 27°	5.46
4	H12-N1-C2-O3 75°; N1-C2-O3-N4 -62°; C2-O3-N4-C5 -68°; O3-N4-C5-C6 -36°	9.56
5	H12-N1-C2-O3 -94°; N1-C2-O3-N4 -66°; C2-O3-N4-C5 -162°; O3-N4-C5-C6 26°	10.60


Conformers (computed, isolated molecules, atoms numbered as in the SMILES, hydrogens last, machine-learned potential, ±0.4 kJ/mol)

**NCc1cc(C2CC2)cc(CO)n1**

| conformer | shape | energy above the lowest (kJ/mol) |
| --- | --- | --- |
| 1 | H14-N1-C2-C3 -57°; N1-C2-C3-C4 -117°; C4-C5-C6-C7 36°; C9-C10-C11-O12 -177°; C10-C11-O12-H27 -1°; hydrogen bond O12-H···N13 1.97 Å | 0.00 |
| 2 | H14-N1-C2-C3 -170°; N1-C2-C3-C4 16°; C4-C5-C6-C7 145°; C9-C10-C11-O12 -177°; C10-C11-O12-H27 -3°; hydrogen bond O12-H···N13 1.96 Å | 0.67 |
| 3 | H14-N1-C2-C3 -56°; N1-C2-C3-C4 -117°; C4-C5-C6-C7 65°; C9-C10-C11-O12 -178°; C10-C11-O12-H27 0°; hydrogen bond O12-H···N13 1.98 Å | 9.53 |
| 4 | H14-N1-C2-C3 -58°; N1-C2-C3-C4 175°; C4-C5-C6-C7 70°; C9-C10-C11-O12 179°; C10-C11-O12-H27 1°; hydrogen bond O12-H···N13 1.96 Å | 9.87 |

**NCc1cc(C=O)cc(F)n1**

| conformer | shape | energy above the lowest (kJ/mol) |
| --- | --- | --- |
| 1 | H12-N1-C2-C3 77°; N1-C2-C3-C4 18°; C4-C5-C6-O7 179° | 0.00 |
| 2 | H12-N1-C2-C3 -53°; N1-C2-C3-C4 -128°; C4-C5-C6-O7 1° | 0.52 |
| 3 | H12-N1-C2-C3 174°; N1-C2-C3-C4 65°; C4-C5-C6-O7 0° | 12.33 |

**NCc1cc(CN)nc(Cc2ccccc2)c1**

| conformer | shape | energy above the lowest (kJ/mol) |
| --- | --- | --- |
| 1 | H18-N1-C2-C3 -175°; N1-C2-C3-C4 -162°; C4-C5-C6-N7 -124°; C5-C6-N7-H25 62°; N8-C9-C10-C11 106° | 0.00 |
| 2 | H18-N1-C2-C3 67°; N1-C2-C3-C4 36°; C4-C5-C6-N7 127°; C5-C6-N7-H25 52°; N8-C9-C10-C11 -124° | 0.73 |
| 3 | H18-N1-C2-C3 59°; N1-C2-C3-C4 94°; C4-C5-C6-N7 124°; C5-C6-N7-H25 -62°; N8-C9-C10-C11 -103° | 1.13 |
| 4 | H18-N1-C2-C3 -59°; N1-C2-C3-C4 -94°; C4-C5-C6-N7 133°; C5-C6-N7-H25 168°; N8-C9-C10-C11 150° | 3.31 |
| 5 | H18-N1-C2-C3 -173°; N1-C2-C3-C4 35°; C4-C5-C6-N7 133°; C5-C6-N7-H25 51°; N8-C9-C10-C11 115° | 3.43 |

**NCc1cc(CO)cc(N)n1**

| conformer | shape | energy above the lowest (kJ/mol) |
| --- | --- | --- |
| 1 | H12-N1-C2-C3 53°; N1-C2-C3-C4 123°; C4-C5-C6-O7 34°; C5-C6-O7-H19 59°; C8-C9-N10-H21 163° | 0.00 |
| 2 | H12-N1-C2-C3 54°; N1-C2-C3-C4 121°; C4-C5-C6-O7 -175°; C5-C6-O7-H19 -180°; C8-C9-N10-H21 27° | 0.43 |
| 3 | H12-N1-C2-C3 -54°; N1-C2-C3-C4 -126°; C4-C5-C6-O7 177°; C5-C6-O7-H19 175°; C8-C9-N10-H21 27° | 0.75 |
| 4 | H12-N1-C2-C3 52°; N1-C2-C3-C4 126°; C4-C5-C6-O7 21°; C5-C6-O7-H19 -173°; C8-C9-N10-H21 163° | 3.54 |
| 5 | H12-N1-C2-C3 -179°; N1-C2-C3-C4 -70°; C4-C5-C6-O7 -169°; C5-C6-O7-H19 -174°; C8-C9-N10-H21 -28° | 7.77 |

**NCc1cc(CO)nc(C(F)(F)F)c1**

| conformer | shape | energy above the lowest (kJ/mol) |
| --- | --- | --- |
| 1 | H15-N1-C2-C3 74°; N1-C2-C3-C4 17°; C4-C5-C6-O7 178°; C5-C6-O7-H22 2°; N8-C9-C10-F11 -59°; hydrogen bond O7-H···N8 2.00 Å | 0.00 |
| 2 | H15-N1-C2-C3 171°; N1-C2-C3-C4 150°; C4-C5-C6-O7 179°; C5-C6-O7-H22 1°; N8-C9-C10-F11 -180°; hydrogen bond O7-H···N8 2.00 Å | 0.91 |
=====
(end of the data)

Create a folder named model. Inside, create a file with name and paste the following code,

#!/usr/bin/env python

def model( s, x ):

    v1 = s["Parameters"][0]
    v2 = s["Parameters"][1]

    result = [ ]
    for i in range(len(x)):
      result.append(v1*x[i] + v2)

    s["Reference Evaluations"] = result

This function corresponds implements the computational model that corresponds to \(f(x\vartheta) = \vartheta_0 + \vartheta_1 x\). Note: The following might be outdated: The object s must be of type Korali::modelData This class provides the methods getParameter and addResult. For a detailed presentation see [here]

In the same file add the following functions that return the data presented in the table above,

def getReferenceData():
  return y

def getReferencePoints():
  return x

Optimization with CMA-ES

First, open a file and import the korali module

#!/usr/bin/env python3
import korali

Import the computational model,

import sys
from posteriorModel import *

The Korali Experiment Object

Next we construct a Korali.Experiment object and set the computational model, where we already pass the data,

e = korali.Experiment()
e["Problem"]["Computational Model"] = lambda sampleData: model(sampleData, getReferencePoints())

The reference points x returned by getReferencePoints() correspond to the input variables of the model. The function that is passed to Korali should not have an argument for x. We have to create an intermediate lambda function that will hide x from korali.

lambda sampleData: model(sampleData, getReferencePoints())

The Problem Type

The Type of the Problem is characterized as Bayesian

e["Problem"]["Type"] = "Evaluation/Bayesian/Inference/Reference"

When the Type is Bayesian we must set the type of likelihood and provide a vector with the Reference Data to Korali,

e["Problem"]["Likelihood Model"] = "Additive Normal"
e["Problem"]["Reference Data"] = getReferenceData()

The Variables

We define two Variables of type Computational that correspond to \(\vartheta_0\) and \(\vartheta_1\). The prior distribution of both is set to Uniform.

e["Variables"][0]["Name"] = "a"
e["Variables"][0]["Bayesian Type"] = "Computational"
e["Variables"][0]["Prior Distribution"] = "Uniform 0"
e["Variables"][0]["Initial Mean"] = +0.0
e["Variables"][0]["Initial Standard Deviation"] = +1.0

e["Variables"][1]["Name"] = "b"
e["Variables"][1]["Bayesian Type"] = "Computational"
e["Variables"][1]["Prior Distribution"] = "Uniform 1"
e["Variables"][1]["Initial Mean"] = +0.0
e["Variables"][1]["Initial Standard Deviation"] = +1.0

The last parameter we add is of Type Statistical and corresponds to the variable \(\sigma\) in the likelihood function,

e["Variables"][2]["Name"] = "Sigma"
e["Variables"][2]["Bayesian Type"] = "Statistical"
e["Variables"][2]["Prior Distribution"] = "Uniform 2"
e["Variables"][2]["Initial Mean"] = +2.5
e["Variables"][2]["Initial Standard Deviation"] = +0.5

The Solver

Next, we choose the solver CMA-ES, the population size to be 24.

e["Solver"]["Type"] = "Optimizer/CMAES"
e["Solver"]["Population Size"] = 24

And activating one of its available termination criteria.

e["Solver"]["Termination Criteria"]["Max Generations"] = 100

We also need to configure the problem’s random distributions, which we referred to when defining our variables,

e["Distributions"][0]["Name"] = "Uniform 0"
e["Distributions"][0]["Type"] = "Univariate/Uniform"
e["Distributions"][0]["Minimum"] = -5.0
e["Distributions"][0]["Maximum"] = +5.0

e["Distributions"][1]["Name"] = "Uniform 1"
e["Distributions"][1]["Type"] = "Univariate/Uniform"
e["Distributions"][1]["Minimum"] = -5.0
e["Distributions"][1]["Maximum"] = +5.0

e["Distributions"][2]["Name"] = "Uniform 2"
e["Distributions"][2]["Type"] = "Univariate/Uniform"
e["Distributions"][2]["Minimum"] = 0.0
e["Distributions"][2]["Maximum"] = +5.0

For a detailed description of CMA-ES settings see CMAES

Finally, we configure the output, and then need to add a call to the run() routine to start the Korali engine.

e["File Output"]["Frequency"] = 5
e["Console Output"]["Frequency"] = 5

k = korali.Engine()


We are now ready to run our example: ./ The results are saved in the folder _korali_result/.


You can see the results of CMA-ES by running the command, python3 -m korali.plotter –dir _korali_result_cmaes

Sampling with TMCMC

To sample the posterior distribution, we set the solver to TMCMC sampler and set a few settings,

e["Solver"]["Type"] = "Sampler/TMCMC"
e["Solver"]["Population Size"] = 5000

For a detailed description of the TMCMC settings see TMCMC

Finally, we need to add a call to the run() routine to start the Korali engine.


We are now ready to run our example: ./

The results are saved in the folder _korali_result/.


You can see a histogram of the results by running the command python3 -m korali.plotter –dir _korali_result_tmcmc

Sampling with Nested Sampling

To sample the posterior distribution with the Nested sampler wa set a few settings,

e["Solver"]["Type"] = "Sampler/Nested"
e["Solver"]["Number Live Points"] = 1500
e["Solver"]["Resampling Method"] = "Ellipse" # (Default)

or instead use Mulit Ellipsoidal Sampling

e["Solver"]["Type"] = "Sampler/Nested"
e["Solver"]["Number Live Points"] = 1500
e["Solver"]["Resampling Method"] = "Multi Ellipse"

For a detailed description of the Nested Sampling settings see Nested

Finally, we need to add a call to the run() routine to start the Korali engine.


We are now ready to run our example: ./ respectively ./


You can see a histogram of the results by running the command python3 -m korali.plotter –dir _korali_result_nested